Fumbling down the stairs as you wrap your robe around yourself you find your mug on the table next to your usual breakfast, an apple and cinnamon toast.

"Good morning D-O" you chirp to your friend as he rolls over nudging his megaphone-shaped head against your legs pushing you towards your chair.

"Another day of playing with robots and ships"

Breakfast. Shower. Dress and go. It was the same every day.

Entering your small shop on the outskirt of town something felt different. Curiously you walk slowly around your shop lightly fingering the dusty electronic pieces scattered on the shelf's and counter. You sense a presence that was unknown.

You usually worked on the droids for the people on Cielo or ships of adventurers and travelers. Cielo was so small everyone always knew when someone had entered the atmosphere but no one had entered recently to your knowledge.

You head to the back room to fetch your tools but as you flip on the light a figure was waiting in the back corner for you. Startled you fell to the floor and started scooting backwards to escape.

"It's alright" the figures voice whispered out to you. "I'm only here for your help".

He stepped out from his corner and removed the hood covering his face. Though he was an intruder he was handsome with his soft curly brown hair and strong features.

"The names Poe" he said reaching a hand out to help you up from the floor. Hesitantly you grab his hand and stagger to your feet.

"H-hi Poe" you managed to stutter out.

"I heard you were the best engineer on... what's this place called?" He asked looking around the room.

You dust off your pants and answer "Cielo. It's called Cielo."

"Ahh. Well it's beautiful but I've never heard of this place. I don't think anyone has" he laughs.

You snatch a tool belt from the table beside him as you stand almost too close chest to chest.

"It's a lovely planet with great people" you snarled at him. It always annoyed you how much everyone talked about how unknown your were, but in all honestly it made the place feel safer knowing it was out of sight for most of the universe. "What do you need my help with anyways" you said looking up into his soft kind eyes.

"I was just above your atmosphere here" he pointed up. "When my ship glitched out or something. I had just enough go to land quietly here and make it to your shop" he said now pointing towards the doors leading to the ship bay. "It was late so I slept in there until daybreak."

"Well let's look at her I guess" you said wrapping your tool belt around your waist and grabbing the data pad next to the two of you. You walked away from him and into the bay seeing his ship waiting for you. Poe trailed behind you as he pushed the buttons to open the ships doors.

What follows is numbers from a calculation that someone left in the piece.
____________
# Heats of reaction (computed, isolated molecules, 298.15 K, ±0.9 kcal/mol)

reaction                                                                                                      type                                             heat of reaction (kcal/mol)  ΔG (kcal/mol)
COC(=O)c1ccc2cccc(Cl)c2c1 + nitric acid, O[N+](=O)[O-] -> COC(=O)c1ccc2c([N+](=O)[O-])ccc(Cl)c2c1 + water, O  nitration of the aromatic ring with nitric acid  -25.2                        -23.8
COC(=O)c1ccc2cccc(F)c2c1 + chlorine, ClCl -> COC(=O)c1ccc2ccc(Cl)c(F)c2c1 + hydrogen chloride, Cl             chlorination of the aromatic ring                -26.6                        -26.1

* * *

# Electron affinities of radicals, computed (gas phase, 298.15 K, from a machine-learned potential, ±0.5 kcal/mol)

radical: anion | electron affinity (kcal/mol)
NC1=NC(=O)[N]C=C1B(O)O: Nc1nc(=O)[n-]cc1B(O)O | 79.6
[NH]c1nc(=O)[nH]cc1B(O)O: [NH-]c1nc(=O)[nH]cc1B(O)O | 82.8
[NH]c1nc(=O)[nH]cc1C(F)(F)F: [NH-]c1nc(=O)[nH]cc1C(F)(F)F | 86.4
NC1=NC(=O)[N]C=C1C(F)(F)F: Nc1nc(=O)[n-]cc1C(F)(F)F | 86.4
NC1=NC(=O)[N]C=C1C(=O)O: Nc1nc(=O)[n-]cc1C(=O)O | 87.5
Nc1nc(=O)[nH]cc1B([O])O: Nc1nc(=O)[nH]cc1B([O-])O | 96.2
[NH]c1nc(=O)[nH]cc1C(=O)O: [NH-]c1nc(=O)[nH]cc1C(=O)O | 99.0
Nc1nc(=O)[nH]cc1C([O])=O: Nc1nc(=O)[nH]cc1C(=O)[O-] | 100.7

* * *

Computed positions (Å), relaxed molecules. Atoms in no particular order

{"atoms": ["C", "C", "C", "H", "H", "H", "C", "H", "C", "H", "C", "C", "H", "O", "H", "H", "H", "N", "H", "H"],
 "positions": [[0.502, -0.186, -0.217], [0.353, -1.602, -0.629], [-0.663, 0.488, 0.482], [-0.885, -3.3, -0.765], [-1.66, -1.825, 0.016], [-1.474, 0.633, -0.236], [-0.304, 1.805, 1.098], [-1.046, -0.169, 1.266], [-0.792, -2.273, -0.444], [0.459, 1.776, 1.868], [-1.244, 2.923, 1.121], [1.543, -2.238, -1.282], [-2.221, 2.796, 0.674], [-0.154, 2.909, 0.195], [-1.168, 3.669, 1.902], [1.326, -3.272, -1.542], [1.823, -1.691, -2.18], [1.606, 0.394, -0.497], [2.406, -2.205, -0.62], [1.593, 1.37, -0.206]]}

Bonds of each atom but hydrogen, with their lengths:
C1: C2 1.482, C3 1.517, N18 1.278
C2: C1 1.482, C9 1.340, C12 1.499
C3: C1 1.517, H6 1.093, C7 1.498, H8 1.092
C7: C3 1.498, H10 1.084, C11 1.461, O14 1.434
C9: C2 1.340, H4 1.080, H5 1.080
C11: C7 1.461, H13 1.082, O14 1.430, H15 1.083
C12: C2 1.499, H16 1.088, H17 1.088, H19 1.088
O14: C7 1.434, C11 1.430
N18: C1 1.278, H20 1.019

Double bonds: C1=N18, C2=C9

SMILES: C=C(C)C(=N)C[C@@H]1CO1

Atoms in the order of the SMILES: C9, C2, C12, C1, N18, C3, C7, C11, O14

---

{"atoms": ["H", "H", "C", "C", "H", "C", "C", "H", "H", "C", "C", "C", "C", "C", "H", "H", "H", "H", "C", "C", "H", "H", "H", "C", "C"],
 "positions": [[1.364, -1.646, -1.446], [3.345, 1.416, 3.602], [-3.456, -1.73, -3.903], [2.413, 1.185, 3.106], [-3.106, -2.541, -4.538], [1.202, 0.353, -0.399], [0.027, 0.6, 1.814], [-3.866, -0.948, -4.54], [1.236, 1.332, 4.895], [0.035, 0.843, 3.182], [1.231, 1.138, 3.832], [0.676, -1.062, -0.835], [1.211, 0.642, 1.074], [2.401, 0.939, 1.735], [3.325, 0.978, 1.173], [-0.295, 1.909, -1.4], [-4.258, -2.113, -3.273], [-0.906, 0.377, 1.31], [-2.365, -1.211, -3.085], [-0.399, -0.311, -1.596], [2.181, 0.581, -0.824], [0.315, -1.668, -0.005], [-0.89, 0.807, 3.74], [0.045, 0.901, -1.212], [-1.464, -0.772, -2.407]]}

Bonds of each atom but hydrogen, with their lengths:
C3: H5 1.088, H8 1.089, H17 1.089, C19 1.459
C4: H2 1.081, C11 1.388, C14 1.393
C6: C12 1.571, C13 1.501, H21 1.091, C24 1.517
C7: C10 1.389, C13 1.397, H18 1.084
____________

The giant door to the bay began to slide open. You could see out if the corner of your eye that Poe's fingers were nervously twitching at the blaster on his hip.

Then there it was. That annoying ringing pain in your head. You began to feel what he was feeling, which was nervous. On edge. It began to make you paranoid even though you knew what was happening.

The friendly mechanical beeps and whirling wheel rolled in through the bay door. You threw your hand pointing in the direction of the doors button and used your mind tricks to push it from far away stopping the door to only be partially open. You could sense Poe didn't want prying eyes peeking on him and his ship.

Take my Hand (A KYLO REN X READER)Where stories live. Discover now